Tuesday, March 31, 2009

The Health of Your Pastor

Just this past week I received (via email) an annual survey about my spiritual health as it pertains to being a pastor. The organization collecting this information is, Converge Worldwide (http://www.scene3.org/). And so I took a moment to complete this brief survey and thought - why don't I just open myself up to you all. What's there to hide, right? In doing so, you'll get a pretty good idea what makes me tick and sick. Let me just give you the first two questions out of the eight that I completed.

1. What are your biggest challenges in leading?

Feelings of inadequacy. I wonder sometimes if I'm the right messenger to move the crowd forward. I see so many other leaders doing such a great job with a host of volunteers. From time to time I will struggle like Moses did, questioning God's playbook.

Personal growth. I once read that a leader will never take his or her followers higher than where he or she is at in their own spiritual climb. How true this is. I struggle each week to grow on a personal level. I've learned to be very intentional about this. This past year I have done so much better in this area - and I can truly feel the difference. Today, I always have a book going, always reading - something to keep my mind sharp on leadership and personal growth.

Keeping my family first. What does it profit the whole church if I lose my family? Nothing. This can be difficult lesson to learn when everyone from church wants your time and you start feeling important. I've learned to build some valuable margins into my life. The benefits of this are amazing. In fact, much of this past year has been rededicating myself to this Biblical mission of protecting our family.

2. What are a few things that really annoy you in ministry?

(a data listing from elsewhere)
**Computed bond strengths (gas phase, 298.15 K, from a machine-learned potential, ±2 kJ/mol)**

CN(C)CC(=O)C=CCCN:

bond: radicals formed, bond dissociation enthalpy (kJ/mol)
- C-C: [CH2]C=CC(=O)CN(C)C + [CH2]N, 272
- C-N: C[N]C + [CH2]C(=O)C=CCCN, 308
- C-C: [CH2]N(C)C + NCCC=C[C]=O, 311
- C-H: CN(C)[CH]C(=O)C=CCCN + [H] (hydrogen atom), 323
- C-N: [CH3] (methyl radical) + C[N]CC(=O)C=CCCN, 331
- C-H: CN(C)CC(=O)C=C[CH]CN + [H] (hydrogen atom), 347
- C-N: [CH2]CC=CC(=O)CN(C)C + [NH2] (amino radical), 362
- C-H: CN(C)CC(=O)C=CC[CH]N + [H] (hydrogen atom), 384
- C-H: [CH2]N(C)CC(=O)C=CCCN + [H] (hydrogen atom), 390
- C-C: CN(C)C[C]=O + [CH]=CCCN, 399
- N-H: CN(C)CC(=O)C=CCC[NH] + [H] (hydrogen atom), 420
- C-C: [CH]=CC(=O)CN(C)C + [CH2]CN, 428
- C-H: CN(C)CC(=O)[C]=CCCN + [H] (hydrogen atom), 447
- C-H: CN(C)CC(=O)C=[C]CCN + [H] (hydrogen atom), 451

CN(C)CC(=O)C=CCCO:

- C-C: [CH2]C=CC(=O)CN(C)C + [CH2]O, 290
- C-N: C[N]C + [CH2]C(=O)C=CCCO, 304
- C-C: [CH2]N(C)C + O=[C]C=CCCO, 312
- C-H: CN(C)[CH]C(=O)C=CCCO + [H] (hydrogen atom), 316
- C-N: [CH3] (methyl radical) + C[N]CC(=O)C=CCCO, 331
- C-H: CN(C)CC(=O)C=C[CH]CO + [H] (hydrogen atom), 350
- C-H: CN(C)CC(=O)C=CC[CH]O + [H] (hydrogen atom), 387
- C-H: [CH2]N(C)CC(=O)C=CCCO + [H] (hydrogen atom), 391
- C-C: CN(C)C[C]=O + [CH]=CCCO, 397
- C-O: [CH2]CC=CC(=O)CN(C)C + [OH] (hydroxyl radical), 398
- C-C: [CH]=CC(=O)CN(C)C + [CH2]CO, 428
- C-H: CN(C)CC(=O)[C]=CCCO + [H] (hydrogen atom), 436
- C-H: CN(C)CC(=O)C=[C]CCO + [H] (hydrogen atom), 440
- O-H: CN(C)CC(=O)C=CCC[O] + [H] (hydrogen atom), 443

CN(C)CC(=O)C=CCF:

- C-N: C[N]C + [CH2]C(=O)C=CCF, 303
- C-C: [CH2]N(C)C + O=[C]C=CCF, 314
- C-H: CN(C)[CH]C(=O)C=CCF + [H] (hydrogen atom), 329
- C-N: [CH3] (methyl radical) + C[N]CC(=O)C=CCF, 331
- C-H: CN(C)CC(=O)C=C[CH]F + [H] (hydrogen atom), 337
- C-H: [CH2]N(C)CC(=O)C=CCF + [H] (hydrogen atom), 391
- C-F: [CH2]C=CC(=O)CN(C)C + [F] (fluorine atom), 392
- C-C: CN(C)C[C]=O + [CH]=CCF, 400
- C-C: [CH]=CC(=O)CN(C)C + [CH2]F, 429
- C-H: CN(C)CC(=O)C=[C]CF + [H] (hydrogen atom), 458
- C-H: CN(C)CC(=O)[C]=CCF + [H] (hydrogen atom), 461

CN(C)CC(=O)C=CCO:

- C-H: CN(C)CC(=O)C=C[CH]O + [H] (hydrogen atom), 279
- C-N: C[N]C + [CH2]C(=O)C=CCO, 306
- C-C: [CH2]N(C)C + O=[C]C=CCO, 312
- C-O: [CH2]C=CC(=O)CN(C)C + [OH] (hydroxyl radical), 317
- C-N: [CH3] (methyl radical) + C[N]CC(=O)C=CCO, 330
- C-H: CN(C)[CH]C(=O)C=CCO + [H] (hydrogen atom), 340
- C-H: [CH2]N(C)CC(=O)C=CCO + [H] (hydrogen atom), 391
- C-C: CN(C)C[C]=O + [CH]=CCO, 398
- C-C: [CH]=CC(=O)CN(C)C + [CH2]O, 410
- O-H: CN(C)CC(=O)C=CC[O] + [H] (hydrogen atom), 442
- C-H: CN(C)CC(=O)C=[C]CO + [H] (hydrogen atom), 443
- C-H: CN(C)CC(=O)[C]=CCO + [H] (hydrogen atom), 448

CN(C)CC(=O)C=CCS:

- C-S: [CH2]C=CC(=O)CN(C)C + [SH] (sulfanyl radical), 238
- C-N: C[N]C + [CH2]C(=O)C=CCS, 307
- C-C: [CH2]N(C)C + O=[C]C=CCS, 312
- C-H: CN(C)[CH]C(=O)C=CCS + [H] (hydrogen atom), 318
- C-H: CN(C)CC(=O)C=C[CH]S + [H] (hydrogen atom), 328
- C-N: [CH3] (methyl radical) + C[N]CC(=O)C=CCS, 331
- S-H: CN(C)CC(=O)C=CC[S] + [H] (hydrogen atom), 367
- C-H: [CH2]N(C)CC(=O)C=CCS + [H] (hydrogen atom), 392
- C-C: CN(C)C[C]=O + [CH]=CCS, 398
- C-C: [CH]=CC(=O)CN(C)C + [CH2]S, 399
- C-H: CN(C)CC(=O)C=[C]CS + [H] (hydrogen atom), 450
- C-H: CN(C)CC(=O)[C]=CCS + [H] (hydrogen atom), 459

CN(C)CC(=O)C=CCS(C)(=O)=O:

- C-S: [CH2]C=CC(=O)CN(C)C + C[S](=O)=O, 228
- C-N: C[N]C + [CH2]C(=O)C=CCS(C)(=O)=O, 305
- C-S: CN(C)CC(=O)C=CC[S](=O)=O + [CH3] (methyl radical), 306
Back to the article.

Lack of commitment. I cannot lie. When I see Christians (Christ followers) not attending church (sleeping in), not volunteering, in and out, tossed by waves of indecision, it drives me bonkers. I once read that the greatest gift you can give those who attend church is your own presence. Why? It encourages people. But unfortunately some Christians are pretty selfish and don't really see how their absence is actually hurting someone's walk with Christ. Anywhoo...it really pushes my "annoyance button."

Plastic people. I crave authenticity. So many people are hiding, not being truthful about their circumstances, pretending like nothing is wrong. I see people who settle for good in their marriage when they can have great! I know Christians who duck and hide from being in a small group because they know that eventually they must get real. And yet, I've seen the amazing power of God through a person's brokeness.

Christians who conceal their talents. I believe our church, like most churches, have exceptional talent. We have so many men and women who have been given extraordinary gifts by God - so it, of course, drives me nuts when they are not put into use. I hear a number of Christians say something like, "Well, I'm not sure if I want to be a part of this right now, but maybe later." And yet, when they do use their gifts, I see it bless the socks off people. It makes me think, "Why do we not see them knocking down our doors to share their talents?" Much of what the church needs to be about is helping or assisting people in finding their talents and helping each person activate them.

Monday, March 30, 2009

I've Got YOU Covered

Years ago a friend of mine invited me to first row seats (on the floor) of a Timberwolves game. This, of course, is when K-G was still playing for our Timber-puppies. When we arrived at the Target Center we went through a special side door and into a small room in which a distinguished man placed a special tag around our necks. These tags permitted us to be on main floor with the professional players. Are you kidding me? Feeling extremely happy (and guilty) I turned to my friend and said, "How much do I owe you for this?" And he simply looked at me and said, "Don't worry. I've got you covered!" Those were four amazing words.

Not to get too preachy, but Easter is all about this. The word "atonement" simply means, "to cover." This is what Jesus did for us on the cross by paying for the penalty of our sins. We are now covered. The price has been paid. We have front row seats to His kingdom.

So, I'm spending some time this week reflecting on this whole concept of atonement. It is truly beginning to grow on me. And it's my hope that it will invade your heart as well. It's a GREAT TICKET!

Friday, March 27, 2009

Life can change in .6 seconds

Real simple. Never give up.

I think I watched this ten times in a row. I would be crushed if I played for the yellow team. I hope that a number of Youth Pastors were on hand and available for counseling. Ouch!


Tuesday, March 24, 2009

How Could You Miss It?

Special thanks to, Pete Wilson, for getting this amazing clip to us.

Have you guys seen this?

It’s a clip of an experiment The Washington Post did with Joshua Bell, the world’s best violin player. They put him in a Washington DC Metro stop to work his musical magic. Would people stop and listen to the world’s best violin player who’s playing one of the world’s best violins (his violin was made in 1730 and cost $3.5 million)? To just get a ticket for a live performance would cost the average person over 500 dollars. And now, he's just playing in the Metro.

1,097 people walking past him and only a handful stop to listen. They are completely ignoring a once in a lifetime opportunity to hear this guy.

Why didn’t they stop to listen?

They were busy.They were distracted.They had something important to go to…probably a t.v. show to watch, a text message to read, a newspaper to browse. You know something ‘urgent’… something ‘important.’

They had the opportunity to pause and hear one of the world’s most amazing musicians and they opted to drown it out with the noise of their life.
This video was so convicting to me. Each and every day the God of the universe wants me to listen to Him, tune into Him, walk with Him and yet I often choose to drown Him out with the noise of the world. I’m missing out on the opportunity of a lifetime.

How about you? Do you struggle with this?

Monday, March 23, 2009

People in our church like to KISS

Okay...so now that I've got you here - let me explain.

As some of you know, I get the awesome privilege each week of leading a very exciting and dynamic church. Creativity is like a drug for me. The more creative - the higher I fly. And yet one of the many errors that I made early on in my ministry was to think that if our church was to be successful in growth, we must be cute and clever to bring in the masses. Now, let me add that there is nothing wrong with luring in a crowd by creative outreach methods. In fact, I think one of the biggest sins or traps that a church often falls into is the sin of boring your audience. Come on - we have the most exciting message on the planet! How can that be boring? However, what I have learned most from those that are attending each week, and what keeps them coming back, is the simplicity of the service. In other words - Keep It Simple Stupid (KISS). In the past, I would strive to pack as many creative elements into one service as possible. It was the La-la-palooza of all services! But time and time again, our best feedback from our attenders has been - "less is more." People in our church like to KISS.

I guess a person can learn a lot from a KISS.

That will preach....

Agree? Disagree?

Make it happen at home first...

Okay...time for a test for us pastors and church entrepreneurs.

The piece is interrupted here by simulation data:
+++
Enthalpies of isomers of C14H13N7O, calculated (gas phase, 298.15 K, ±0.9 kcal/mol)

isomer: ΔH relative to the lowest isomer listed (kcal/mol)
O/N=C/c1cncnc1CCCc1ccnc2ncnnc12: 61.7
O=C(Nc1nc2c(c3nn[nH]c13)CNCC2)c1ccccn1: 0.0


Conformers, calculated (gas phase, atoms numbered as in the SMILES, hydrogens last, ±0.1 kcal/mol)

COC(=O)c1ccc(OC(F)(F)F)cc1:

| conformer | shape | ΔE (kcal/mol) |
| --- | --- | --- |
| 1 | C1-O2-C3-O4 0°; O2-C3-C5-C6 -180°; C7-C8-O9-C10 -179°; C8-O9-C10-F11 60° | 0.00 |
| 2 | C1-O2-C3-O4 0°; O2-C3-C5-C6 -180°; C7-C8-O9-C10 0°; C8-O9-C10-F11 -61° | 0.02 |
| 3 | C1-O2-C3-O4 0°; O2-C3-C5-C6 -179°; C7-C8-O9-C10 -56°; C8-O9-C10-F11 -167° | 0.47 |

COC(=O)c1ccc(SC)cc1:

| conformer | shape | ΔE (kcal/mol) |
| --- | --- | --- |
| 1 | C1-O2-C3-O4 0°; O2-C3-C5-C6 -178°; C7-C8-S9-C10 1° | 0.00 |
| 2 | C1-O2-C3-O4 0°; O2-C3-C5-C6 179°; C7-C8-S9-C10 179° | 0.05 |

COCc1ccc(-c2cccs2)cc1:

| conformer | shape | ΔE (kcal/mol) |
| --- | --- | --- |
| 1 | C1-O2-C3-C4 69°; O2-C3-C4-C5 -139°; C6-C7-C8-C9 149° | 0.00 |
| 2 | C1-O2-C3-C4 -67°; O2-C3-C4-C5 127°; C6-C7-C8-C9 151° | 0.01 |
| 3 | C1-O2-C3-C4 -177°; O2-C3-C4-C5 -156°; C6-C7-C8-C9 152° | 0.50 |

COCc1ccc(Cl)cc1:

| conformer | shape | ΔE (kcal/mol) |
| --- | --- | --- |
| 1 | C1-O2-C3-C4 69°; O2-C3-C4-C5 -134° | 0.00 |
| 2 | C1-O2-C3-C4 178°; O2-C3-C4-C5 145° | 0.46 |

COOc1ccc(S)cc1:

| conformer | shape | ΔE (kcal/mol) |
| --- | --- | --- |
| 1 | C1-O2-O3-C4 101°; O2-O3-C4-C5 4°; C6-C7-S8-H16 64° | 0.00 |
| 2 | C1-O2-O3-C4 -101°; O2-O3-C4-C5 -6°; C6-C7-S8-H16 29° | 0.11 |

COP(=O)(OC)c1ccc(C(C)C)cc1:

| conformer | shape | ΔE (kcal/mol) |
| --- | --- | --- |
| 1 | C1-O2-P3-O4 45°; O2-P3-O5-C6 -73°; O2-P3-C7-C8 127°; C9-C10-C11-C12 117° | 0.00 |
| 2 | C1-O2-P3-O4 45°; O2-P3-O5-C6 -75°; O2-P3-C7-C8 135°; C9-C10-C11-C12 -62° | 0.04 |
| 3 | C1-O2-P3-O4 51°; O2-P3-O5-C6 -175°; O2-P3-C7-C8 129°; C9-C10-C11-C12 118° | 0.39 |
| 4 | C1-O2-P3-O4 47°; O2-P3-O5-C6 51°; O2-P3-C7-C8 -25°; C9-C10-C11-C12 124° | 1.88 |
+++

If you were to ask your church board, "How would you measure my success in ministry?," what number would they place next to your name? I think we could make a case that it would be close to a 10 - maybe 8 or 9. Let's face it. We're on fire. We're turning out some awesome stuff. We're impressing the crowds with some new themes and future ideas. We have a pretty nice external glaze going for us.

Alright...time for a test for us pastors and church entrepreneurs.

If you were to ask your family, "How would you measure my success in our family?," what number would your spouse or kids place next to your name? My deepest prayer is that this number would succeed the number from your church board. In reality, if it is lower, you have missed the mark of what your calling is to be about. This is not to say that we cannot have impact in our culture while our family suffers at home. Certainly, good things can and will happen by our giftedness in ministry. However, we can no longer excuse ourselves from our Biblical and moral obligation to our home (family) by overriding it with church success. I believe it is a silent killer for many pastors today. As rightly noted by Casting Crowns, "It's a slow fade..." Eventually, it will catch up with you.

So - are you ready to take the test? More importantly, are you ready for the answer?

Friday, March 20, 2009

"How beautiful you are, now that you love me!"

(a table of results from elsewhere)
+++
Bond lengths and angles (computed, gas phase, atoms numbered as in the SMILES, hydrogens last)

C[C@@](N)(O)C(=O)O

bond: length (Å)
- C1-C2: 1.523
- C2-N3: 1.445
- C2-O4: 1.408
- C2-C5: 1.538
- C5=O6: 1.202
- C5-O7: 1.331

angle: value (degrees)
- C1-C2-N3: 109.5
- C1-C2-O4: 110.8
- C1-C2-C5: 108.3
- N3-C2-O4: 111.4
- N3-C2-C5: 108.5
- O4-C2-C5: 108.1
- C2-C5-O6: 121.6
- C2-C5-O7: 114.8
- O6-C5-O7: 123.5

O=C(S)C(=O)CF

bond: length (Å)
- O1=C2: 1.207
- C2-S3: 1.753
- C2-C4: 1.542
- C4=O5: 1.201
- C4-C6: 1.510
- C6-F7: 1.365

angle: value (degrees)
- O1-C2-S3: 124.2
- O1-C2-C4: 119.4
- S3-C2-C4: 116.4
- C2-C4-O5: 122.6
- C2-C4-C6: 113.3
- O5-C4-C6: 124.1
- C4-C6-F7: 109.9

CC[C@@](O)(/C(=N\O)c1nc(Br)sc1C(F)F)N(C)c1ccccc1

bond: length (Å)
- C1-C2: 1.523
- C2-C3: 1.539
- C3-O4: 1.407
- C3-C5: 1.539
- C5=N6: 1.290
- N6-O7: 1.372
- C5-C8: 1.473
- C8:N9: 1.380
- N9:C10: 1.295
- C10-Br11: 1.863
- C10:S12: 1.709
- S12:C13: 1.718
- C13-C14: 1.499
- C14-F15: 1.364
- C14-F16: 1.354
- C3-N17: 1.474
- N17-C18: 1.470
- N17-C19: 1.451
- C19:C20: 1.391
- C20:C21: 1.391
- C21:C22: 1.388
- C22:C23: 1.392
- C23:C24: 1.389
- C13:C8: 1.373
- C24:C19: 1.396

angle: value (degrees)
- C1-C2-C3: 113.0
- C2-C3-O4: 109.1
- C2-C3-C5: 108.7
- C2-C3-N17: 110.4
- O4-C3-C5: 113.5
- O4-C3-N17: 108.7
- C5-C3-N17: 106.4
- C3-C5-N6: 124.3
- C3-C5-C8: 122.4
- N6-C5-C8: 113.2
- C5-N6-O7: 117.7
- C5-C8-N9: 119.5
- C5-C8-C13: 126.1
- N9-C8-C13: 114.4

CN(CCCO)C(=O)CCN

bond: length (Å)
- C1-N2: 1.452
- N2-C3: 1.458
- C3-C4: 1.525
- C4-C5: 1.522
- C5-O6: 1.411
- N2-C7: 1.353
- C7=O8: 1.233
- C7-C9: 1.516
- C9-C10: 1.517
- C10-N11: 1.461

angle: value (degrees)
- C1-N2-C3: 117.4
- C1-N2-C7: 122.4
- C3-N2-C7: 119.3
- N2-C3-C4: 113.2
- C3-C4-C5: 113.0
- C4-C5-O6: 112.4
- N2-C7-O8: 122.0
- N2-C7-C9: 117.3
- O8-C7-C9: 120.8
- C7-C9-C10: 111.5
- C9-C10-N11: 109.7

C[C@@H](O)[C@H](O)c1ccc([N+](=O)[O-])cc1

bond: length (Å)
- C1-C2: 1.510
- C2-O3: 1.414
- C2-C4: 1.528
- C4-O5: 1.425
- C4-C6: 1.506
- C6:C7: 1.396
- C7:C8: 1.387
- C8:C9: 1.387
- C9-N10: 1.469
- N10=O11: 1.222
- N10-O12: 1.222
- C9:C13: 1.385
- C13:C14: 1.388
- C14:C6: 1.394

angle: value (degrees)
- C1-C2-O3: 107.4
- C1-C2-C4: 113.0
- O3-C2-C4: 109.2
- C2-C4-O5: 104.7
- C2-C4-C6: 112.3
- O5-C4-C6: 111.9
- C4-C6-C7: 120.1
- C4-C6-C14: 120.4
- C7-C6-C14: 119.4
- C6-C7-C8: 120.6
- C7-C8-C9: 118.5
- C8-C9-N10: 118.9
- C8-C9-C13: 122.4
- N10-C9-C13: 118.8

COC[C@@H](C)OC(=O)CCc1ccccc1

bond: length (Å)
- C1-O2: 1.409
- O2-C3: 1.409
- C3-C4: 1.516
- C4-C5: 1.508
- C4-O6: 1.445
- O6-C7: 1.343
- C7=O8: 1.206
- C7-C9: 1.507
- C9-C10: 1.535
- C10-C11: 1.506
- C11:C12: 1.393
- C12:C13: 1.392
- C13:C14: 1.389
- C14:C15: 1.392
- C15:C16: 1.389
- C16:C11: 1.396

angle: value (degrees)
- C1-O2-C3: 111.0
- O2-C3-C4: 108.3
- C3-C4-C5: 113.0
- C3-C4-O6: 107.0
- C5-C4-O6: 106.8
- C4-O6-C7: 116.8
- O6-C7-O8: 124.4
- O6-C7-C9: 111.5
- O8-C7-C9: 124.1
- C7-C9-C10: 109.5
- C9-C10-C11: 111.9
- C10-C11-C12: 120.6
- C10-C11-C16: 120.7
- C12-C11-C16: 118.6
+++

Had to smile when I read that on a greeting card the other day. Isn't it so true? We have no problem loving those that love us. In fact, there is something beautiful about the person who demonstrates their love for us. It's a bit attractive. However, this argument quickly breaks down as it pertains to God and His relationship with us. The Bible records that while we were still "sinning" God died for us (Romans 5 & 6). God was not attracted to us because we went out of our way to love Him. On the contrary, we were in an all out war with God - and the Bible defines our relationship with Him as an enemy. Think of that. How many enemies are you in love with today? Zilch, comes to my mind.

Okay...so here's what I believe God is challenging me to do: start praying and loving those that tend to be unloveable to me. I would go as far as to say that to the extent that we love our enemy is to the extent that we can fully know and love our Savior. But I say to you, "Love your enemies and pray for those that perscute you..." (Matthew 5:44)

Agree? Disagree?

Thursday, March 12, 2009

Quit Praying & Respond...

There are times in life in which you simply need to respond. I've noted a couple pictures to help get my point across.

I believe that God opens up tremendous doors of opportunity each day. And although the Bible clearly shares that we are to never stop praying, we still must be responsible to respond. Do we really need to think more about it? What is God asking from you today? Grip it and rip it!

Wednesday, March 11, 2009

Gearing up for Washington D.C.

My wife and I will soon be leaving together for a destination that we have yet to visit, Washington D.C. I would be lying to you if I told you that I wasn't looking forward to it. While in D.C. we will be exploring the many exhibits and museums that our Nation's Capital offer. Pinch me! In addition, we will be visiting Ebenezers Coffee House led by a great leader, author, and Pastor, Mark Batterson. I can't wait to get caught up with him. But what I'm most excited about is getting five days alone to hang out with my bride. In the past year Terri and I have made some enormous strides in our marriage by protecting our date nights and honoring one another's passions in life. This vacation will only go to enhance our relationship with each other and with our Lord. As you could imagine - we will soak it all up!

So if you're married, take time to make time - plan time - and GO!

Thursday, March 5, 2009

Purity is the new Sexy

Okay...so now that I got your attention. There's just something about that word, "purity," isn't there? Oh wait. Could it be that "other" word that grabbed your attention? Please.

Oddly enough, last month I found myself (alone) in a mall walking through Victoria's Secret to pick up a little Valentine's gift for my bride. Without getting into a lot of details, our marriage has really improved over the past two years. Okay - end of that. You know where I am going...

After several minutes of searching and looking at the ceiling, a young female worker from the store approached me to see if she could help me make a decision on what to purchase. For some reason I felt the need to share with this young worker "that I don't do this much." Within a few more seconds I spilled the beans that I'm a pastor and that I was sent into this god-forsaken-store by my wife's order. She smiled.

And what this lady said next to me truly grabbed my attention. She said, "You know, purity is the new sexy." She went on to describe how Victoria Secret has really scaled back this past year and are now selling a much more modest line of clothing (or lack of clothing) based on consumer demand.

Well, I won't share exactly what I bought that day for my wife (don't hold your breath for a Twitter Pic), but I must say that I totally agree with this woman that purity has always been God's sexy. When I see men and women show a lack of discretion with their clothing and reveal just a bit too much of themselves, it is less than sexy and unfortunately promotes a real lack of discernment. And in many ways - may point to other self-esteem issues.

I JOHN 2:16-17: “For all that is in the world -- the lust of the flesh, the lust of the eyes, and the pride of life -- is not of the Father but of the world. And the world is passing away, and the lust of it; but he who does the will of God abides forever.”

So what do you think? Is purity the new sexy?

Tuesday, March 3, 2009

Why I love My Church

Once again I wake up this morning feeling so overwhelmed by what God is doing through His church - which I'm amazed to be leading. I get the privilege of serving alongside of some of the greatest women and men on the planet earth. Oh yes - I know that there are those challenging moments in a leader's life in which you feel like you are out in the open sea with just a undersized 9.9 Johnson motor, fighting against the crashing waves and doing your best to navigate. And of course, we all have the scars to prove it. But those scars only serve to remind me about the greatest mission on this earth and the joy set before us - the cross and His glory!

So let me tell you why I love my church.

1. When there's a need, people respond. I believe that we have a very generous church! I wish I could share with you the many emails that I receive each week from those that have had their life touched by the generosity of an individual, family, or small group. Shock and awe.

2. We have our mission right. Although every vision statement (core values as well) must be repeated over and over to keep us on task, our people get it. We are seeing more and more unchurched people getting connected each week - and I'm hearing more and more "God stories" from those rubbing shoulders with the unchurched. I'm lovin' it.

3. Commitment. It is the glue that holds. We started Willowbrook nearly nine years ago with seven staff members. After nine years, we still have the original 5 out of 7 with us. Of course, we have added others, but it speaks volumes about one's calling and to remain in the trenches through all of the ups and downs and crazy transistions. We believe in the vision and we believe in each other. In fact, I would say that our staff is tighter today than nine years ago. In a very scary way, we are starting to look like each other. Help.

4. And finally, and I know this probably doesn't sound too theological, but we just know how to laugh and have fun together! I always feel strange writing stuff like this because it tends to sound a bit cliche - ish or artificial in nature. In addition, it can also come out sounding like our church lacks depth. But that's not the case. In fact, I would argue that because the "anchor goes deep and holds," it allow us to "party" on the boat a whole lot more!

So let's keep this cruise ship going and let's set sail for the open seas, people. I love this church!